"Pendahuluan: Glaukoma primer sudut tertutup akut (GPSTA) adalah penyakit mata yang disebabkan oleh tertutupnya seluruh anyamari trabekulum oleh pangkal iris secara mendadak. GPSTA menycbabkan kcbutaan yang bersifat permanen. Penanganan cepat dan segera adaiah mutlak untuk mencegah kebutaan. Penatalaksanaan awal adaiah menurunkan TIO secepat mungkin dengan pemberian medikamentosa gabungan inisial atau parasentesis yang dilanjutkan dngan Iridektomi Perifer Laser (IPL). Proses infiamasi ras Asia Iebih berat dan TGP-B2 dan TNF-a merupakan petanda iskemia dan inflamasi.
Tujuan: (1) Menilai rcspons parasentesis pada pasien GPSTA; (2) Membandingkan kadar TGP-B2 dan TNF-a humor akuos pasien GPSTA dengan pasien katarak; (3) Menilai efek pemberian deksametason terhadap kadar TGP-B2 dan TNF-a humor akuos pasien GPSTA; (4) Memperhitungkan faktor risiko terhadap suksesnya IPL pada pasien GPSTA.
Bahan dan Cara: Penelitian ini merupakan studi prospektif dengan uji pra-pasca untuk menilai respons parasentesis dan studi komparatif belah lintang untuk membandingkan kadar TGP-B2 dan TNF-a humor akuos pasien GPSTA dengan pasien katarak. Untuk menilai efek deksametason terhadap kadar TGF-B2 dan TNF-a humor akuous dilakukan studi ldinis acak terkontrol tersamar ganda. Untuk mencari faktor risiko yang mempengaruhi keberhasilan IPL dilakukan perhitungan bivariat, dilanjutkan regresi logistik. Subjek penelitian adalah semua pasien GPSTA dengan Iama serangan di bawah 1 bulan.
Hasil penelitian analisis pada 45 mata pasien GPSTA yang menjalani parasentesis, TIO awal turun. Kadar TGF-B2 dan TNF-a humor akuos pasien GPSTA, rnasing-masing, 4 kali dan 3 kali dari pasien katarak. Setelah IPL dan randomisasi antara kelompok kontrol dan deksametason, deksametason menurunkan kadar TGF-B2 dan TNF-a pasien GPSTA secara tidak signifikan. Faktor risiko yang mempengaruhi keberhasilan IPL adalah respons TIO pascaparascntesis dan luas SAP. Inflamasi tidak berpengaruh terhadap IPL, tetapi sekuele yang diakibatkannya mempengaruhi tindakan tersebut, yaitu SAP. Selain itu, faktor respons terhadap tindakan parasentesis juga turut berperan secara signifikan.
Kesimpulan: Tindakan parasentesis menurunkan TIO awal pasien GPSTA. Kadar TGF-B2 dan TNF-a humor akuos tinggi pada pasien GPSTA. Pengaruh deksametason menurunkan kadar TGP-B2 dan TNF-a secara tidak signifikan. Keberhasilan tindakan IPL adalah 95% pada pasien GPSTA yang mempunyai respons baik terhadap parasentesis dengan luas SAP di bawah 4 jam. Sebaliknya, bila pasien GPSTA tidak memberi respons baik pascaparasentesis dan luas SAP 9-12 jam, maka keberhasilan IPL hanya 5%.
Introduction: Acute primary angle closure glaucoma (APACG) is an eye disease caused by sudden closure of trabecular meshwork by the iris root. APACG could cause permanent blindness. Rapid management was essential in preventing blindness. Early management of this disease was done by reducing IOP as quickly as possible by the administration of initial combined medications or paracentesis, followed by laser peripheral iridectomy. Inflammatory process in the Asian race was more severe and TGP-B2 and TNF-a. constituted the signs of ischemia and inflammation.
Unrelated to the page above, a data listing:
Relaxed crystal structures (computed, from a machine-learned potential, ±0.05 eV per atom)

Na34Cu7Cd6Ga92
Space group R3m (No. 160), 417 atoms in the conventional cell
Cell: a = 16.421 Å, c = 35.289 Å
Na ×3 at 0.3333 0.6667 0.8063
Na ×3 at 0.3333 0.6667 0.5280
Na ×9 at 0.2144 0.4288 0.1775
Na ×9 at 0.4485 0.8971 0.1552
Na ×9 at 0.1332 0.2664 0.2577
Na ×9 at 0.5328 0.0656 0.0749
Na ×9 at 0.1129 0.8871 0.1037
Na ×9 at 0.5543 0.4457 0.2305
Na ×18 at 0.7516 0.0434 0.0467
Na ×18 at 0.9142 0.2917 0.2874
Na ×3 at 0.3333 0.6667 0.9058
Na ×3 at 0.3333 0.6667 0.4252
Cd ×18 at 0.3386 0.8450 0.8468
Ga ×9 at 0.3871 0.6129 0.6084
Ga ×9 at 0.2782 0.7218 0.7254
Ga ×9 at 0.1741 0.3481 0.0288
Ga ×9 at 0.4919 0.9839 0.3062
Ga ×9 at 0.2010 0.7990 0.8987
Ga ×9 at 0.4592 0.5408 0.4351
Ga ×9 at 0.4199 0.8398 0.0650
Ga ×9 at 0.2461 0.4922 0.2666
Ga ×9 at 0.3930 0.7859 0.9887
Ga ×9 at 0.2733 0.5465 0.3424
Ga ×9 at 0.2329 0.7671 0.9665
Ga ×9 at 0.4310 0.5690 0.3667
Ga ×9 at 0.0867 0.9133 0.0139
Ga ×9 at 0.5798 0.4202 0.3197
Ga ×3 at 0.3333 0.6667 0.0462
Ga ×3 at 0.3333 0.6667 0.2855
Ga ×18 at 0.1240 0.4183 0.0899
Ga ×18 at 0.5410 0.9165 0.2436
Ga ×18 at 0.0832 0.4405 0.0143
Ga ×18 at 0.5854 0.8931 0.3187
Ga ×18 at 0.9772 0.3036 0.1300
Ga ×18 at 0.6847 0.0346 0.2034
Ga ×9 at 0.4415 0.5585 0.5501
Ga ×9 at 0.2202 0.7798 0.7831
Ga ×18 at 0.3290 0.4930 0.4878
Cu ×9 at 0.2810 0.5621 0.1084
Cu ×9 at 0.3857 0.7713 0.2242
Cu ×3 at 0.3333 0.6667 0.1663
Volume 2746.8 Å³ per formula unit, formation energy -21.16 eV per formula unit

FeV5O12
Space group P1 (No. 1), 18 atoms in the conventional cell
Cell: a = 5.727 Å, b = 6.628 Å, c = 6.741 Å, α = 84.00 °, β = 75.18 °, γ = 74.77 °
V ×1 at 0.7555 0.9173 0.0830; neighbours 6 O at 1.91–2.08 Å
V ×1 at 0.2424 0.2074 0.3854; neighbours 4 O at 1.64–1.78 Å
V ×1 at 0.7349 0.3919 0.2067; neighbours 4 O at 1.66–1.76 Å
V ×1 at 0.2526 0.6096 0.7951; neighbours 4 O at 1.68–1.75 Å
V ×1 at 0.7559 0.8000 0.6053; neighbours 4 O at 1.71–1.83 Å
Fe ×1 at 0.2644 0.0824 0.9116; neighbours 6 O at 1.98–2.31 Å
O ×1 at 0.3743 0.0318 0.1977; neighbours 2 V at 1.70–2.08 Å, 1 Fe at 2.15 Å
O ×1 at 0.2418 0.0893 0.6119; neighbours 1 V at 1.64 Å, 1 Fe at 2.05 Å
O ×1 at 0.8380 0.1990 0.0356; neighbours 2 V at 1.70–2.02 Å, 1 Fe at 2.31 Å
O ×1 at 0.4345 0.3858 0.3480; neighbours 2 V at 1.75–1.78 Å
O ×1 at 0.2656 0.3783 0.9261; neighbours 1 V at 1.68 Å, 1 Fe at 1.98 Å
O ×1 at 0.9334 0.3416 0.3760; neighbours 2 V at 1.76–1.77 Å
O ×1 at 0.0590 0.6341 0.6317; neighbours 2 V at 1.72–1.83 Å
O ×1 at 0.7247 0.6281 0.0930; neighbours 2 V at 1.66–1.96 Å
O ×1 at 0.5455 0.6245 0.6566; neighbours 2 V at 1.72–1.83 Å
O ×1 at 0.1294 0.8186 0.9590; neighbours 2 V at 1.75–2.04 Å, 1 Fe at 2.06 Å
O ×1 at 0.7937 0.9007 0.3585; neighbours 2 V at 1.71–1.91 Å
O ×1 at 0.6544 0.9594 0.8188; neighbours 2 V at 1.76–1.98 Å, 1 Fe at 2.12 Å
Volume 238.5 Å³ per formula unit, formation energy -40.83 eV per formula unit

PNF6
Space group P1 (No. 1), 32 atoms in the conventional cell
Cell: a = 7.707 Å, b = 7.815 Å, c = 8.551 Å, α = 81.68 °, β = 89.39 °, γ = 85.90 °
P ×1 at 0.4882 0.4924 0.5626; neighbours 5 F at 1.53–1.58 Å
P ×1 at 0.9858 0.9899 0.5431; neighbours 5 F at 1.53–1.58 Å
P ×1 at 0.0766 0.5439 0.1449; neighbours 5 F at 1.53–1.57 Å
P ×1 at 0.4647 0.9789 0.8302; neighbours 5 F at 1.53–1.58 Å
N ×1 at 0.9612 0.0093 0.0548; neighbours 1 F at 1.32 Å
N ×1 at 0.5938 0.4226 0.0862; neighbours 1 F at 1.32 Å
N ×1 at 0.4919 0.9484 0.2515; neighbours 1 F at 1.32 Å
-- end --
Objective: (1) To evaluate the response to paracentesis in APACG patients; (2) to compare the TGP-B2 and TNF-a levels of aquous humor in APACG patients and cataract patients; (3) to analyze the effects of the administration of dexamethasone on the TGF-B2 and TNF-a levels of aquous humor in APACG patients; (4) to calculate the risk factors against the success of laser peripheral iridectomy in APACG patients.
Material and methods: This study was a prospective study with pre-post tests design to evaluate the response to paracentesis. Cross-sectional comparative study was perfomied to compare the TGF-B2 and TNF-a. levels of aquous humor in APACG patients and cataract patients. To evaluate the effects of dexamethasone on the TGF-B2 and TNF-a levels of aquous humor, a double-mask, randomized controlled trial was performed. To identify the risk factors affecting the success of laser peripheral iridectomy, a bivariate calculation was done, followed by logistic regression calculation. The subjects of the study were all APACG patients with the duration of attack under one month.
Results: Analysis in 45 eyes of APACG patients undergoing paracentesis showed t.hat early IOP decreased by 49%. The TGF-B2 and TNF-a levels of aquous humor in APACG patients were four and three times as high as those in cataract patients respectively. After laser peripheral iridectomy and randomization between the control group and dexamethasone group, it showed that dexamethasone reduced the TGF-B2 and TNF-a levels of APACG patients insignificantly. The risk factors affecting the success of laser peripheral iridectomy was the response to IOP after paracentesis and the size of peripheral anterior synechiae (PAS). Inflammation did not affect laser peripheral iridectomy; however, the sequele that it caused affected the intervention, i.e. PAS. In addition, the response factor inparacentesis also played a significant role.
Conclusion: Paracentesis could reduce early IOP in APACG patients. The TGF-B2 and TNF-a levels of aquous humor were high in APACG patients. The effect of dexamethasone in reducing the TGF-B2 and TNF-a levels was not significant. The success rate of laser peripheral iridectomy was 95% in APACG patients with good response to paracentesis with the size of PAS under 4 hours. By contrast, if APACG patients did not give a good response to paracentesis and the size of PAS was 9-12 hours, the success rate of laser peripheral iridectomy was only 5%."